

LinuxForHealth FHIR Server

[a data listing, not part of this text]
=====
Crystal structure (computed, ±3 kJ/mol per atom)

RbFeP2O7
Space group P2_1/c (No. 14), 44 atoms in the conventional cell
Cell: a = 7.447 Å, b = 9.968 Å, c = 8.258 Å, β = 105.79 °
Rb ×4; neighbours 11 O at 2.83–3.74 Å
Fe ×4; neighbours 6 O at 1.95–2.01 Å
P ×4; neighbours 4 O at 1.49–1.61 Å
P ×4; neighbours 4 O at 1.51–1.61 Å
O ×4; neighbours 1 P at 1.52 Å, 1 Fe at 2.00 Å, 1 Rb at 2.86 Å
O ×4; neighbours 1 P at 1.52 Å, 1 Fe at 2.01 Å, 2 Rb at 2.90–3.00 Å
O ×4; neighbours 1 P at 1.51 Å, 1 Fe at 2.00 Å, 2 Rb at 3.11–3.74 Å
O ×4; neighbours 1 P at 1.49 Å, 1 Fe at 1.95 Å, 1 Rb at 3.29 Å
O ×4; neighbours 2 P at 1.61 Å, 1 Rb at 3.21 Å
O ×4; neighbours 1 P at 1.52 Å, 1 Fe at 2.00 Å, 2 Rb at 2.83–2.98 Å
O ×4; neighbours 1 P at 1.51 Å, 1 Fe at 2.01 Å, 2 Rb at 3.07–3.18 Å
Volume 147.5 Å³ per formula unit, formation energy -2583 kJ/mol
=====
(end of the data)

The LinuxForHealth FHIR® Server (formerly the IBM® FHIR® Server) is a modular Java implementation of the HL7 FHIR specification that supports versions R4 and R4B with a focus on performance and configurability.

For a detailed description of FHIR conformance, see https://linuxforhealth.github.io/FHIR/Conformance.

Pasted in at this point: numbers from a calculation
____________
# NaI polymorphs (calculated, machine-learned potential, ±1.3 kJ/mol)

1) Fm-3m, 65.6 Å³ per formula unit, energy above the lowest 0.0 kJ/mol
   Na: 6 I at 3.20 Å
   I: 6 Na at 3.20 Å
2) I4_1/amd, 73.7 Å³ per formula unit, energy above the lowest 29.1 kJ/mol
   Na: 4 I at 3.10 Å
   I: 4 Na at 3.10 Å
3) Fm-3m, 65.4 Å³ per formula unit, energy above the lowest 0.0 kJ/mol
   Na: 6 I at 3.20 Å
   I: 6 Na at 3.20 Å


# Solid-state reactions, energies at 0 K

3 NaI + ScCl3 = 3 NaCl + ScI3
Formation energies (kcal/mol): NaI -69.3; ScCl3 -227.3; NaCl -98.7; ScI3 -119.8.
ΔE = 3×(-98.7) + 1×(-119.8) − 3×(-69.3) − 1×(-227.3) ≈ 19 ± 1.7 kcal/mol

6 RbCl + Y2Se3 = 3 Rb2Se + 2 YCl3
Formation energies (kcal/mol): RbCl -104; Y2Se3 -253; Rb2Se -86; YCl3 -243.
ΔE = 3×(-86) + 2×(-243) − 6×(-104) − 1×(-253) = 133 ± 12 kcal/mol

3 Rb2O + 2 GaI3 = 6 RbI + Ga2O3
Formation energies (kcal/mol): Rb2O -77.4; GaI3 -53.7; RbI -79.7; Ga2O3 -262.6.
ΔE = 6×(-79.7) + 1×(-262.6) − 3×(-77.4) − 2×(-53.7) ≈ -401 ± 7 kcal/mol

3 Li2O + 2 YF3 = 6 LiF + Y2O3
Formation energies (kcal/mol): Li2O -143.6; YF3 -414.5; LiF -148.1; Y2O3 -459.8.
ΔE = 6×(-148.1) + 1×(-459.8) − 3×(-143.6) − 2×(-414.5) ≈ -89 ± 7 kcal/mol

2 AgBr + BeI2 = 2 AgI + BeBr2
Formation energies (kcal/mol): AgBr -22.45; BeI2 -50.20; AgI -14.89; BeBr2 -84.67.
ΔE = 2×(-14.89) + 1×(-84.67) − 2×(-22.45) − 1×(-50.20) ≈ -19 ± 1.2 kcal/mol

3 AgCl + YBr3 = 3 AgBr + YCl3
Formation energies (kcal/mol): AgCl -30; YBr3 -199; AgBr -22; YCl3 -243.
ΔE = 3×(-22) + 1×(-243) − 3×(-30) − 1×(-199) = -20 ± 1.7 kcal/mol

2 KF + CaI2 = 2 KI + CaF2
Formation energies (kcal/mol): KF -135.8; CaI2 -128.4; KI -78.6; CaF2 -294.6.
ΔE = 2×(-78.6) + 1×(-294.6) − 2×(-135.8) − 1×(-128.4) ≈ -52 ± 1.2 kcal/mol

2 CsF + CaS = Cs2S + CaF2
Formation energies (kcal/mol): CsF -132.7; CaS -113.6; Cs2S -86.3; CaF2 -294.6.
ΔE = 1×(-86.3) + 1×(-294.6) − 2×(-132.7) − 1×(-113.6) ≈ -2 ± 3 kcal/mol


NaI + RbBr -> NaBr + RbI   -10 ± 3 kJ/mol
2 KF + Ag2O -> K2O + 2 AgF   413 ± 11 kJ/mol
3 CaSe + 2 AlCl3 -> 3 CaCl2 + Al2Se3   -150 ± 40 kJ/mol
2 Na3N + 3 BeO -> 3 Na2O + Be3N2   -169 ± 50 kJ/mol


# Mixtures of solids and their lowest-energy products at 0 K

NaI + Ir: no products of lower energy found

12 DyBr3 + 12 Sm → 7 Dy + 5 DyBr2 + 2 Sm6Br13
Formation energies (kJ/mol): DyBr3 -786.6; Sm 0.0; Dy 0.0; DyBr2 -564.4; Sm6Br13 -4220.2.
ΔE = 7×(0.0) + 5×(-564.4) + 2×(-4220.2) − 12×(-786.6) − 12×(0.0) ≈ -1823 ± 80 kJ/mol

CF4 + TaF5: no products of lower energy found

GdN + Zn: no products of lower energy found

TaF5 + Xe: no products of lower energy found

InBr3 + YbBr3: no products of lower energy found

BF3 + HfF4: no products of lower energy found

Sb2Se3 + Ag2Se: no products of lower energy found


NaI + RbI: no products of lower energy found
MgSe + Zn: no products of lower energy found
SnCl2 + Fe → Sn + FeCl2   -0.12 ± 0.08 eV
ZrBr4 + W: no products of lower energy found
HgF2 + MnF2: no products of lower energy found
FeF3 + Pr → Fe + PrF3   -7.29 ± 0.1 eV
3 Al2O3 + 8 Pm → 2 PmAl3 + 3 Pm2O3   -8.64 ± 0.5 eV
EuF2 + V: no products of lower energy found
PmCl3 + CoCl2: no products of lower energy found
ThO2 + Ta: no products of lower energy found


NaI + Y: no products of lower energy found
5 CuS + 5 Pd -> PdCu3 + Cu2S + 4 PdS   -2.05 ± 0.5 eV
3 PtO2 + 4 Ga -> 3 Pt + 2 Ga2O3   -17.63 ± 0.3 eV
SnS + BeS: no products of lower energy found
RbBr + Sc: no products of lower energy found
Ho2S3 + U -> 2 HoS + US   -0.68 ± 0.5 eV
____________

The server is available in the following forms:

Running the server

Guides for configuring, operating, and extending the LinuxForHealth FHIR Server are available from https://linuxforhealth.github.io/FHIR/guides/FHIRServerUsersGuide.

From the zip installer

Download the fhir-persistence-schema and fhir-install assets from the Releases tab and follow the instructions from the User's Guide to:

Next comes a table of results. The page continues afterwards.
____________
# Crystal structure (calculated, from a machine-learned potential, ±0.05 eV/atom)

Cs3Ni
Space group P1 (No. 1), 4 atoms in the conventional cell
Cell: a = 4.742 Å, b = 8.224 Å, c = 8.297 Å, α = 107.99 °, β = 106.33 °, γ = 106.70 °
Cs ×1 at 0.4655 0.7986 0.1310; neighbours 2 Ni at 3.56 Å, 11 Cs at 4.43–5.41 Å
Cs ×1 at 0.4681 0.1311 0.8005; neighbours 2 Ni at 3.55 Å, 11 Cs at 4.43–5.41 Å
Cs ×1 at 0.9312 0.4339 0.4340; neighbours 2 Ni at 3.47 Å, 10 Cs at 4.54–5.09 Å
Ni ×1 at 0.1352 0.1365 0.1345; neighbours 6 Cs at 3.47–3.56 Å
Volume 269.4 Å³ per formula unit, formation energy 0.497 eV/atom

* * *

# Crystal structures (±1.2 kcal/mol per atom)

### Cs2NiO2
Space group I4/mmm (No. 139), 10 atoms in the conventional cell
Cell: a = 4.355 Å, c = 13.576 Å
Cs ×4 at 0.5000 0.5000 0.8468; neighbours 5 O at 3.01–3.10 Å
Ni ×2 at 0.5000 0.5000 0.5000; neighbours 2 O at 1.70 Å
O ×4 at 0.5000 0.5000 0.6250; neighbours 1 Ni at 1.70 Å, 5 Cs at 3.01–3.10 Å
Volume 128.7 Å³ per formula unit, formation energy -156 kcal/mol

### CsNiO2
Space group Fd-3m (No. 227), 32 atoms in the conventional cell, origin choice 2
Cell: a = 8.341 Å
Cs ×8 at 0.8750 0.8750 0.3750; neighbours 12 O at 3.46 Å
Ni ×8 at 0.8750 0.8750 0.8750; neighbours 4 O at 1.81 Å
O ×16 at 0.5000 0.5000 0.0000; neighbours 2 Ni at 1.81 Å, 6 Cs at 3.46 Å
Volume 72.5 Å³ per formula unit, formation energy -106 kcal/mol

### CsNiP
Space group Imm2 (No. 44), 12 atoms in the conventional cell
Cell: a = 5.051 Å, b = 5.923 Å, c = 11.800 Å
Cs ×2 at 0.0000 0.0000 0.3928; neighbours 6 P at 3.53–3.89 Å, 6 Ni at 3.59–4.46 Å, 8 Cs at 3.91–5.92 Å
Cs ×2 at 0.0000 0.5000 0.6089; neighbours 6 P at 3.61–3.89 Å, 6 Ni at 3.67–4.36 Å, 8 Cs at 3.91–5.92 Å
Ni ×4 at 0.7675 0.5000 0.2533; neighbours 2 P at 2.10–2.14 Å, 2 Ni at 2.35–2.70 Å, 6 Cs at 3.59–4.46 Å
P ×2 at 0.5000 0.0000 0.6016; neighbours 2 Ni at 2.14 Å, 6 Cs at 3.53–3.89 Å
P ×2 at 0.5000 0.5000 0.3899; neighbours 2 Ni at 2.10 Å, 6 Cs at 3.61–3.89 Å
Volume 88.3 Å³ per formula unit, formation energy -8 kcal/mol

### Cs2NiP2S6
Space group P2_1/c (No. 14), 22 atoms in the conventional cell
Cell: a = 5.923 Å, b = 12.539 Å, c = 9.325 Å, β = 125.74 °
Cs ×4 at 0.2050 0.6720 0.4700; neighbours 12 S at 3.53–4.09 Å
Ni ×2 at 0.5000 0.0000 0.5000; neighbours 6 S at 2.46–2.57 Å
P ×4 at 0.8326 0.9611 0.3783; neighbours 3 S at 2.00–2.02 Å, 1 P at 2.19 Å
S ×4 at 0.9829 0.4239 0.2395; neighbours 1 P at 2.00 Å, 1 Ni at 2.57 Å, 4 Cs at 3.53–4.09 Å
S ×4 at 0.5224 0.0695 0.2613; neighbours 1 P at 2.02 Å, 1 Ni at 2.46 Å, 4 Cs at 3.60–3.83 Å
S ×4 at 0.7085 0.6590 0.9619; neighbours 1 P at 2.02 Å, 1 Ni at 2.48 Å, 4 Cs at 3.59–3.85 Å
Volume 281.0 Å³ per formula unit, formation energy -219 kcal/mol
____________
The page goes on here.

  1. Use fhir-persistence-schema-VERSION-cli.jar to deploy the schema.
  2. Unzip, install, and configure the server.

From the container image


docker run -p 9443:9443 -e BOOTSTRAP_DB=true ghcr.io/linuxforhealth/fhir-server


  1. The Docker image ghcr.io/linuxforhealth/fhir-schematool is an early technology preview and is experimental.
  2. The Docker image ghcr.io/linuxforhealth/fhir-bucket-tool is an early technology preview and is experimental.
  3. The Docker image ghcr.io/linuxforhealth/fhir-term-loader is an early technology preview and is experimental.

From the helm chart


helm repo add linuxforhealth https://linuxforhealth.github.io/lfh-helm
export POSTGRES_PASSWORD=$(openssl rand -hex 20)
helm upgrade --install --render-subchart-notes fhir-server linuxforhealth/fhir-server --set postgresql.postgresqlPassword=${POSTGRES_PASSWORD} --set ingress.hostname=example.com --set 'ingress.tls[0].secretName=cluster-tls-secret'

See https://artifacthub.io/packages/helm/linuxforhealth/fhir-server for more information.

Building with the LinuxForHealth FHIR Modules

Each of the LinuxForHealth FHIR Server modules are published to Maven Central under org.linuxforhealth.fhir.

To use the artifacts from a Maven project, declare the dependencies. For example, to use our visitable, thread-safe FHIR object model (including our high-performance parsers and generators), declare a dependency on the fhir-model module:


LinuxForHealth FHIR modules

The LinuxForHealth FHIR Server is modular and extensible. The following tables provide an overview of all the modules, along with an indicator of the stability of the Java APIs defined in each module. This indicator is only applicable to the direct usage of the modules, not for usage of the LinuxForHealth FHIR Server as a whole.


ModuleDescriptionJava API-stable
fhir-parentThe parent project for all projects which make up the LinuxForHealth FHIR Serverfalse
fhir-coreCore helpers and utilitiesfalse
fhir-cacheCache-related helpers and utilitiesfalse

Model and Profile Support

ModuleDescriptionJava API-stable
fhir-modelAn object model generated from the FHIR R4B specification and corresponding parsers and generators for XML and JSONtrue
fhir-registryA resource registry and registry provider interfaces for extending the registryfalse
term/fhir-termA terminology service provider interface with a default implementation that implements terminology services from fully-defined CodeSystems in the registryfalse
term/fhir-term-graphAn expermental terminology service provider that implements terminology services using JanusGraphfalse
term/fhir-term-graph-loaderUtilities to populate the fhir-term-graph JanusGraph with conceptsfalse
term/fhir-term-remoteA terminology service provider that connects to an external service using a REST client to access code system contentfalse
fhir-profileHelper methods for validating ValueSet membership and Profile conformancefalse
fhir-pathAn implementation of version 2.0.0 of the FHIRPath specificationfalse
fhir-validationValidation utility for validating resource instances against the base specification and configured profilesfalse
conformance/fhir-core-r4Conformance artifacts for HL7 FHIR version 4.0.1false
conformance/fhir-core-r4bConformance artifacts for HL7 FHIR version 4.3.0false
conformance/fhir-hl7-terminologyCodeSystems and ValueSets from HL7 Terminology (THO) version 3.1.0false
conformance/fhir-ig-us-corePackaging the US Core Implementation Guide for the LinuxForHealth FHIR registryfalse
conformance/fhir-ig-mcodePackaging the minimal Common Oncology Data Elements for the LinuxForHealth FHIR registryfalse
conformance/fhir-ig-carin-bbPackaging the Consumer-Directed Payer Data Exchange Guide for the LinuxForHealth FHIR registryfalse
conformance/fhir-ig-davinci-pdexPackaging the Da Vinci Payer Data Exchange (PDEX) Implementation Guide for the LinuxForHealth FHIR registryfalse
conformance/fhir-ig-davinci-hrexPackaging the Da Vinci Health Record Exchange (HREX) Implementation Guide for the LinuxForHealth FHIR registryfalse
conformance/fhir-ig-davinci-pdex-plan-netPackaging the Da Vinci Payer Data Exchange (PDEX) Plan Net Implementation Guide for the LinuxForHealth FHIR registryfalse
conformance/fhir-ig-davinci-pdex-formularyPackaging the Da Vinci Payer Data Exchange (PDex) US Drug Formulary Implementation Guide for the LinuxForHealth FHIR registryfalse


ModuleDescriptionJava API-stable
fhir-configConfiguration property definitions and helpers for working with the fhir-server-config.json config files and multi-tenancyfalse
fhir-auditAudit-related interfaces and implementations including 1) a No-op AuditLogService and 2) an AuditLogService that writes audit events to Apache Kafka in the Cloud Auditing Data Federation (CADF) JSON formatfalse
fhir-searchUtilities for working with the FHIR search specificationfalse
fhir-persistenceInterfaces, helpers, and tests for implementing a persistence layer for the serverfalse
fhir-persistence-jdbcA relational FHIRPersistence implementation that uses JDBC to store and query FHIR resourcesfalse
fhir-persistence-cosDecorates the fhir-persistence-jdbc module with the ability to offload payload storage to IBM Cloud Object Storage experimentalfalse
fhir-persistence-cassandraDecorates the fhir-persistence-jdbc module with the ability to offload payload storage to Cassandra experimentalfalse
fhir-persistence-blobDecorates the fhir-persistence-jdbc module with the ability to offload payload storage to Azure Blob experimentalfalse
fhir-providerJAX-RS Providers for FHIR XML and JSON and related patch formatsfalse
fhir-serverJAX-RS resources and related classes for implementing the FHIR REST API and extended operationsfalse
fhir-server-webappA web application that packages the fhir-server with a set of built-in extended operationsfalse
fhir-server-testEnd-to-end integration tests for testing a running serverfalse
fhir-smartAn interceptor that provides SMART-on-FHIR authorization policy enforcementfalse

Extended Operations

ModuleDescriptionJava API-stable
fhir-operation-testSample operations for testing Extended Operations as describe at https://hl7.org/fhir/R4B/operations.htmlfalse
fhir-operation-bulkdata$import and $export implementations which translate bulk data requests into JSR352 Java Batch jobsfalse
fhir-bulkdata-webappStandalone web application for serving bulk import and export requests via JSR352 Java Batch jobsfalse
fhir-operation-convertA limited implementation of the FHIR $convert operation, able to convert between JSON and XML but not between FHIR versionsfalse
fhir-operation-documentBasic support for the Composition $document operation defined at https://hl7.org/fhir/R4B/operation-composition-document.htmlfalse
fhir-operation-healthcheckThe $healthcheck operation checks for a valid connection to the database and returns the server statusfalse
fhir-operation-termTerminology service operations which use the default fhir-term TerminologyServiceProvider to implement $expand, $lookup, $subsumes, $closure, $validate and $translatefalse
fhir-operation-term-cacheAdd-on module that provides operations for clearing the terminology subsystem caches for non-production scenariosfalse
fhir-operation-validateAn implementation of the FHIR resource $validate operationfalse
fhir-operation-everythingAn implementation of the FHIR patient $everything operationfalse
fhir-operation-eraseA hard delete operation for resource instances referred to as the $erase operation. See the README.mdfalse
fhir-operation-member-matchAn extensible framework and reference implementation for Davinci HREX $member-match using the default IBM FHIR Server. See the README.md experimentalfalse


ModuleDescriptionJava API-stable
fhir-clientA FHIR Client that re-uses the LinuxForHealth FHIR Server model and its JAX-RS Providersfalse

Clinical Quality

ModuleDescriptionJava API-stable
cql/fhir-cqlFoundation classes for implementing the CQL Engine backend in IBM FHIR Serverfalse
cql/fhir-cql-restREST Client-based implementation of CQL Engine backendfalse
cql/fhir-cql-serverInternal API-based implementation of CQL Engine backendfalse
cql/fhir-quality-measureFHIR Quality Measure evaluation logicfalse
cql/operation/fhir-operation-cpgOptional module that implements CQL operationsfalse
cql/operation/fhir-operation-cqfOptional module that implements CQF operationfalse
cql/operation/fhir-operation-applyA naive implementation of the $apply operation defined at https://hl7.org/fhir/R4B/operation-activitydefinition-apply.htmlfalse

Tools and Utilities

ModuleDescriptionJava API-stable
fhir-toolsCode generation tools and logic for generating the FHIR object model, XML and JSON parsers, and the DefaultVisitor base classfalse
fhir-database-utilsGeneric database utilities for working with Apache Derby and PostgreSQL relational database management systemsfalse
fhir-examples-generatorA utility for generating resource examples which range from minimal (only required fields) to complete (every field present)false
fhir-examplesA set of FHIR resource examples including 1) all examples from the FHIR Specification 2) a set of generated examples for test purposesfalse
fhir-swagger-generatorUtilities for generating Swagger 2.0 and OpenAPI 3.0 definitions for a subset of the FHIR HTTP interfacefalse
fhir-openapiA web application that provides a simplified OpenAPI 3.0 definition of the FHIR HTTP interfacefalse
fhir-installPackaging and installation scripts for creating the fhir-distribution zip and the corresponding IBM FHIR Server Docker imagefalse
fhir-benchmarkJava Microbenchmark Harness (JMH) tests for measuring read/write/validation performance for the LinuxForHealth FHIR Server and the HL7 FHIR Java Reference Implementationfalse
fhir-bucketScans cloud object storage buckets and uploads data using the FHIR REST APIfalse
fhir-persistence-schemaClasses for deploying and updating the LinuxForHealth FHIR Server relational database schemafalse
fhir-persistence-cassandra-appCLI utility application supporting payload storage to Cassandra experimentalfalse

Contributing to the LinuxForHealth FHIR Server

The LinuxForHealth FHIR Server is under active development. To help develop the server, clone or download the project and build it using Maven. See Setting up for development for more information.

See CONTRIBUTING.md for contributing your changes back to the project.

See CODE_OF_CONDUCT.md for code of conduct.


The LinuxForHealth FHIR Server and its corresponding modules are licensed under the Apache 2.0 license. The full license text is available at LICENSE.

FHIR® is the registered trademark of HL7 and is used with the permission of HL7. Use of the FHIR trademark does not constitute endorsement of this product by HL7. IBM and the IBM logo are trademarks of International Business Machines Corporation, registered in many jurisdictions worldwide. Other product and service names might be trademarks of IBM or other companies. A current list of IBM trademarks is available at https://ibm.com/trademark.